Brief history of YGA Ltd
YGA was founded in 1898, 10 years after the BAGA and it was one of the first to register with the BAGA. (The FIG was founded in 1881)
Many of the first gym clubs were established in schools and especially in public schools. The first discipline was Men’s Artistic(MA) followed closely by the Women’s Artistic(WA) These disciplines have for many years been a part of the Olympic Games.
George Whiteley, a senior lecturer at Carnegie College, is credited with the formation of the English Schools Gymnastic Association in the 1960s. George was an influential member of the BAGA BOC as treasurer and also greatly supported the YGA BOC until his death.
When YGA was initially formed all disciplines met at one BOC meeting. Originally it was only MA and WA and what is now GG which was mainly involved with gymnaestrada events displays and workshops. At this time trampolining was under the control of the BTF and it was not until 1999 that BG took over trampolining.
As more clubs joined the association, mainly girls clubs, it was suggested that WA should form a technical committee and this was the first of the disciplines to form a Technical Committee(TC) that we currently recognise now. However all financial matters were through the BOC and it was not until the 80s that WA were allowed to have their own competition account.
In 2008 the General Gymnastics formed its own TC and began to run competitions in floor and vault for boys and girls. The WA later decided not to run F&V competitions. As competing at a lower level clubs asked for more 3 or 4 piece competitions to be held on the more basic elements. 2015 the GG opened their own account.
Next comes simulation data. The article continues afterwards.
**Computed bonds broken and formed (gas phase, 298.15 K, bond dissociation enthalpies in kJ/mol, ±3 kJ/mol)**

c1ccc(CC2CNCCO2)cc1 + BrBr → Br + BrN1CCOC(Cc2ccccc2)C1: ΔH 24 kJ/mol
  broken: H-N in c1ccc(CC2CNCCO2)cc1 397, Br-Br in BrBr 192
  formed: H-Br in Br 365, N-Br in BrN1CCOC(Cc2ccccc2)C1 200
The article goes on here.
In 1974 Rhythmic Gymnastics(RG) held their first courses but it was not until 2019 that they formed their first TC.
In 1975 tumbling and Sports Acrobatics were introduced by the BAGA and they later formed their TC and became increasingly popular as a discipline.
Team Gym was introduced in about 1995 and is becoming increasingly popular as a discipline. This year we formed a TC in this discipline
As the number of clubs has recently increased,
many clubs purchasing or renting their own facilities,
disciplines have their own TCs and accounts under the YGA BOC. In 2019 YGA Ltd, was established with its own Articles and Terms of Reference for the TCs. The BOC has its own Executive committee comprising the chair, vice chair, secretary and treasurer. All chairs of TCs are Directors attending BOC meetings elected by their member clubs with their own accounts and the Regional Welfare Officer.
As far as our knowledge extends the first chair in our memory was Richard Walshaw, followed by Ken Fidler, Max Sime, Mike Talbot and currently Christine Bowker. Originally chairs were members of the BAGA BOC. Now the chair is a member of the English committee. As a region we adopt a democratic approach allowing all member clubs to be part of decision making and attend meeting of the TCs to which they are affiliated. As a BOC we thank
Alec Smith as treasurer for 60+ years and Judy Clark who
was secretary for 40+ years.